What happened to mask mandates?

[calculated results, not part of this page]
Crystal structures (calculated, from a machine-learned potential, ±3 kJ/mol per atom)

### SrCuNb2ClO7
Space group Pmm2 (No. 25), 12 atoms in the conventional cell
Cell: a = 3.883 Å, b = 11.737 Å, c = 3.866 Å
Sr ×1 at 0.5000 0.5000 0.5027; neighbours 12 O at 2.65–2.74 Å
Nb ×2 at 0.0000 0.6935 0.0035; neighbours 6 O at 1.77–2.27 Å
Cu ×1 at 0.0000 0.0000 0.9179; neighbours 2 O at 1.85 Å, 2 Cl at 2.36 Å
Cl ×1 at 0.5000 0.0000 0.5702; neighbours 2 Cu at 2.36 Å
O ×2 at 0.5000 0.3435 0.0020; neighbours 2 Nb at 1.99 Å, 2 Sr at 2.66 Å
O ×2 at 0.0000 0.8444 0.9959; neighbours 1 Nb at 1.77 Å, 1 Cu at 1.85 Å
O ×2 at 0.0000 0.3463 0.5023; neighbours 2 Nb at 1.98 Å, 2 Sr at 2.65 Å
O ×1 at 0.0000 0.5000 0.0017; neighbours 2 Nb at 2.27 Å, 4 Sr at 2.74 Å
Volume 176.2 Å³ per formula unit, formation energy -2698 kJ/mol

### RbCuNb3Cl9
Space group P-1 (No. 2), 28 atoms in the conventional cell
Cell: a = 9.177 Å, b = 9.224 Å, c = 9.229 Å, α = 119.69 °, β = 95.61 °, γ = 105.64 °
Rb ×2 at 0.3317 0.4739 0.2624; neighbours 12 Cl at 3.30–3.56 Å
Nb ×2 at 0.1363 0.8941 0.3420; neighbours 5 Cl at 2.45–2.58 Å
Nb ×2 at 0.8593 0.7461 0.4250; neighbours 5 Cl at 2.44–2.62 Å
Nb ×2 at 0.8572 0.9784 0.2982; neighbours 5 Cl at 2.44–2.63 Å
Cu ×2 at 0.6280 0.1879 0.0550; neighbours 4 Cl at 2.28–2.55 Å
Cl ×2 at 0.6735 0.4269 0.3345; neighbours 1 Cu at 2.31 Å, 1 Nb at 2.62 Å, 2 Rb at 3.33–3.37 Å
Cl ×2 at 0.6719 0.9416 0.0364; neighbours 2 Cu at 2.34–2.55 Å, 1 Nb at 2.63 Å, 1 Rb at 3.43 Å
Cl ×2 at 0.3339 0.3271 0.8285; neighbours 2 Nb at 2.46 Å, 2 Rb at 3.53 Å
Cl ×2 at 0.3082 0.7566 0.1495; neighbours 1 Cu at 2.28 Å, 1 Nb at 2.58 Å, 1 Rb at 3.30 Å
Cl ×2 at 0.6724 0.0981 0.4472; neighbours 2 Nb at 2.44 Å, 1 Rb at 3.52 Å
Cl ×2 at 0.9942 0.5765 0.2271; neighbours 2 Nb at 2.44 Å, 1 Rb at 3.51 Å
Cl ×2 at 0.6729 0.8244 0.5985; neighbours 2 Nb at 2.46 Å, 2 Rb at 3.55 Å
Cl ×2 at 0.0021 0.7261 0.6493; neighbours 2 Nb at 2.45 Å, 1 Rb at 3.52 Å
Cl ×2 at 0.0067 0.1486 0.9237; neighbours 2 Nb at 2.46 Å, 1 Rb at 3.43 Å
Volume 314.1 Å³ per formula unit, formation energy -2066 kJ/mol

### TlCuNb3Cl9
Space group P-1 (No. 2), 28 atoms in the conventional cell
Cell: a = 8.665 Å, b = 8.689 Å, c = 9.117 Å, α = 87.76 °, β = 83.67 °, γ = 86.44 °
Nb ×2 at 0.1717 0.8336 0.9323; neighbours 5 Cl at 2.43–2.59 Å, 2 Nb at 2.87 Å
Nb ×2 at 0.8677 0.9352 0.8395; neighbours 5 Cl at 2.43–2.60 Å, 2 Nb at 2.87 Å
Nb ×2 at 0.1008 0.1518 0.8571; neighbours 4 Cl at 2.43–2.44 Å, 4 Nb at 2.87 Å
Tl ×2 at 0.2957 0.3934 0.6412; neighbours 7 Cl at 2.80–3.58 Å
Cu ×2 at 0.6060 0.6331 0.6882; neighbours 3 Cl at 2.20–2.33 Å
Cl ×2 at 0.3210 0.9924 0.7449; neighbours 2 Nb at 2.44–2.46 Å, 1 Tl at 3.57 Å
Cl ×2 at 0.3596 0.6031 0.4047; neighbours 1 Cu at 2.24 Å, 2 Tl at 2.80–2.97 Å
Cl ×2 at 0.2755 0.2633 0.0118; neighbours 2 Nb at 2.44–2.46 Å, 1 Tl at 3.51 Å
Cl ×2 at 0.9678 0.1143 0.6417; neighbours 2 Nb at 2.43–2.46 Å
Cl ×2 at 0.0468 0.7290 0.7312; neighbours 2 Nb at 2.46 Å, 1 Tl at 3.58 Å
Cl ×2 at 0.3818 0.6186 0.8543; neighbours 1 Cu at 2.33 Å, 1 Nb at 2.59 Å, 1 Tl at 2.99 Å
Cl ×2 at 0.7039 0.8589 0.6346; neighbours 1 Cu at 2.20 Å, 1 Nb at 2.60 Å, 1 Tl at 3.40 Å
Cl ×2 at 0.3552 0.8841 0.1057; neighbours 2 Nb at 2.43 Å
Cl ×2 at 0.0782 0.6232 0.1012; neighbours 2 Nb at 2.43–2.46 Å
Volume 340.3 Å³ per formula unit, formation energy -1715 kJ/mol


Polymorphs of Sr2CaWO6 (computed, from a machine-learned potential, ±6 kJ/mol)

a) I4/m, 136.5 Å³ per formula unit, relative energy 17.0 kJ/mol; a = 5.726 Å, c = 8.330 Å
The page goes on here.


Sophomore Angelica Matehuala said, “I personally would not feel too comfortable in a classroom that’s unmasked. There are already people who don’t wear them [masks] properly and even that makes me feel a little uneasy.” Graphic by: Alejandro Hernandez

/*
# Lowest-energy products of mixtures of solids, 0 K (computed, from a machine-learned potential)

5 Sb2O3 + 9 Sm2O3 ⟶ 4 Sb + 6 Sm3SbO7   -7.33 ± 0.8 eV
XeF6 + 3 Mn ⟶ Xe + 3 MnF2   -23.43 ± 0.2 eV
3 Tl2S + 2 Er ⟶ 6 Tl + Er2S3   -9.36 ± 0.4 eV
30 CeTe2 + 4 Bi ⟶ Bi4Te3 + 3 Ce10Te19   -0.57 ± 1.5 eV
K2S + Tb2S3 ⟶ 2 KTbS2   -1.54 ± 0.18 eV
InF3 + AsF5: no products of lower energy found
GdCl3 + ZnCl2: no products of lower energy found
BaBr2 + BiBr3: no products of lower energy found
PaCl5 + KCl: no products of lower energy found
TcCl4 + BeCl2: no products of lower energy found

K2Se + 2 CeSe2 -> Ce2Se3 + 2 KSe
Formation energies (kJ/mol): K2Se -370.7; CeSe2 -568.8; Ce2Se3 -1085.3; KSe -215.9.
ΔE = 1×(-1085.3) + 2×(-215.9) − 1×(-370.7) − 2×(-568.8) ≈ -9 ± 30 kJ/mol

K2O + HgO -> K2HgO2
Formation energies (kJ/mol): K2O -350; HgO -90; K2HgO2 -598.
ΔE = 1×(-598) − 1×(-350) − 1×(-90) = -158 ± 8 kJ/mol

GaF3 + MnF4: no products of lower energy found

ZrI4 + PtI4: no products of lower energy found

BiI3 + NiI2: no products of lower energy found

3 CuSe + 2 ThSe2 = Cu3Se2 + Th2Se5
Formation energies (kJ/mol): CuSe -42; ThSe2 -585; Cu3Se2 -119; Th2Se5 -1202.
ΔE = 1×(-119) + 1×(-1202) − 3×(-42) − 2×(-585) = -25 ± 30 kJ/mol

CdO + Tb2O3: no products of lower energy found

Pm2O3 + Ti: no products of lower energy found

BaBr2 + W: no products of lower energy found

Tb2S3 + Sc2S3 = 2 TbScS3
Formation energies (kJ/mol): Tb2S3 -1156; Sc2S3 -1068; TbScS3 -1114.
ΔE = 2×(-1114) − 1×(-1156) − 1×(-1068) = -4 ± 20 kJ/mol

HoCl3 + WCl6: no products of lower energy found

Tl2O3 + Li2O -> 2 LiTlO2
Formation energies (kJ/mol): Tl2O3 -409; Li2O -601; LiTlO2 -513.
ΔE = 2×(-513) − 1×(-409) − 1×(-601) = -16 ± 13 kJ/mol

PaCl5 + PCl5: no products of lower energy found

OsBr4 + BaBr2: no products of lower energy found

CaI2 + ScI3: no products of lower energy found

YN + TmN: no products of lower energy found

TcO2 + Gd2O3: no products of lower energy found

3 FeSe + 2 Al = 3 Fe + Al2Se3
Formation energies (kJ/mol): FeSe -56.7; Al 0.0; Fe 0.0; Al2Se3 -508.5.
ΔE = 3×(0.0) + 1×(-508.5) − 3×(-56.7) − 2×(0.0) ≈ -338 ± 30 kJ/mol

AlCl3 + Hg2Cl2: no products of lower energy found

Pm2S3 + Pr2S3: no products of lower energy found

3 OsS2 + 4 Sc = 3 Os + 2 Sc2S3
Formation energies (kJ/mol): OsS2 -139.08; Sc 0.00; Os 0.00; Sc2S3 -1068.44.
ΔE = 3×(0.00) + 2×(-1068.44) − 3×(-139.08) − 4×(0.00) ≈ -1720 ± 40 kJ/mol

MoTe2 + 2 Cd = Mo + 2 CdTe
Formation energies (kJ/mol): MoTe2 -98.8; Cd 0.0; Mo 0.0; CdTe -102.5.
ΔE = 1×(0.0) + 2×(-102.5) − 1×(-98.8) − 2×(0.0) ≈ -106 ± 18 kJ/mol

LaCl3 + DyCl3: no products of lower energy found
BeCl2 + CdCl2: no products of lower energy found
Cr2Te3 + ZnTe: no products of lower energy found
RbI + AcI3: no products of lower energy found
3 SrO + 2 Ho ⟶ 3 Sr + Ho2O3   -26 ± 4 kcal/mol
TcCl4 + 4 Tl ⟶ Tc + 4 TlCl   -101 ± 4 kcal/mol

-----

Polymorphs of BaZnF4 (calculated, from a machine-learned potential, ±4 kJ/mol)

1) Pnma, 87.4 Å³ per formula unit, energy above the lowest 3.9 kJ/mol; a = 5.748 Å, b = 4.205 Å, c = 14.466 Å
   Ba (0.751, 0.750, 0.601): 11 F at 2.64–3.32 Å
   Zn (0.285, 0.250, 0.662): 6 F at 1.95–2.11 Å
   F (0.493, 0.250, 0.554): 1 Zn at 1.96 Å, 3 Ba at 2.65 Å
   F (0.019, 0.250, 0.574): 1 Zn at 1.98 Å, 3 Ba at 2.64–2.86 Å
   F (0.612, 0.250, 0.723): 2 Zn at 1.95–2.08 Å, 2 Ba at 2.86 Å
   F (0.709, 0.250, 0.330): 2 Zn at 2.11 Å, 3 Ba at 2.82–3.32 Å
*/

Alejandro Hernandez

The statewide mask mandate has been lifted for vaccinated Californians, but what does this mean for VHS?

On Feb. 16, the state of California ended indoor mask mandates for vaccinated people. This posed a question for schools in the state, including Ventura High School. Would the mask mandate be lifted on campus as well?

Sophomore Liliana Lopez said, “Although mask mandates are lifting and changing, I will continue to wear my mask for my own safety. I have faith that the CDC will make the best decision for the environment of schools and working places. I don’t think we are ready to lift the mask mandate.” Photo by: Alejandro Hernandez

In a Feb. 15 email from Ventura Unified School District superintendent Roger Rice said, “Beginning Wed. Feb. 16, vaccinated Californians will no longer be required to wear masks in public places; however, the mask mandate will continue to remain in effect for K-12 schools for at least two more weeks. This includes all VUSD indoor facilities, including gyms, District offices, etc. Yesterday, the state set Feb. 28 as the date to consider lifting the mask requirement at schools. Dr. Mark Ghaly, Secretary of the California Health & Human Services Agency, announced that additional time is needed to evaluate the latest data about the spread of COVID-19. In addition, it is important to remember we are not just a school but also a workplace. As a workplace, we will also need to continue to follow the COVID-19 prevention standards set by CalOSHA. We will continue to monitor these standards and let you know how that will impact mask mandates.”

Indoor mask mandates were first introduced in Calif. in June 2020. Sophomore Angelica Matehuala said, “I do not think the mask mandate should be lifted. COVID-19 is already really bad now, and it’ll only continue to get worse if the mandate is gone. People need to know that being vaccinated does not equal immunity.”

Dr. César Morales of the Ventura County Superintendent of Schools said, “With COVID-19 case numbers declining and the fact that schools are among the safest places in our community, I believe the mask mandate should be lifted at schools at the same time it is for the rest of the state. Even after masks become optional, anyone who wants to continue using them should feel comfortable doing so. I’m confident schools will remain safe environments for students and staff by adhering to required safety protocols. Families have an important role to play as well by keeping kids home whenever they have symptoms.”

Ventura High School classrooms have spare masks in case a student is without one. Photo by: Alejandro Hernandez

Ventura High School plans to respect the district/state’s decision on mask mandates at school. VHS principal Marissa Cervantes said, “As Principal of VHS, I will continue to work closely with our district to ensure the safety of all students under the guidance of our county guidelines at the school site. The mask mandate is up for discussion at the state level for schools on Feb. 28. As decisions are made we will transition appropriately.”

Vaccinated staff are no longer required to wear masks indoors as of Feb. 16, that is as long as all students have left for the day.

Rice said, “We want to remind our community that local school districts do not have the authority to lift school mask mandates before the state decides to do so. However, Feb. 28 is right around the corner, and we hope to have some clear direction on how we will be moving forward then.”